Marketing to first-generation students


First-gen students currently make up 56% of college undergraduates in the US, and early data suggests this number is likely to rise.

Higher education often has the biggest impact on the lives of first-generation students. They don’t hail from families with traditions of attending the same storied institution over several generations, or have a close family member to turn to for advice on college decisions. They are trailblazers and many feel immense pressure to succeed.

The term ‘first-generation’ student is a tricky one; definitions vary from campus to campus. Some define first-gen students as those with parents or guardians who never attended college, others use the definition for students whose parents or guardians never graduated with a degree. These students are often minorities and are more likely to be older, with 28% aged 30 or above and almost one-third of them have dependents. Unsurprisingly, first-gen students are more likely to come from lower-income households, with the median family income being $36,200 less than continuing-generation students.

This is an audience group that, unlike other students, has unique barriers to entry when journeying through the student funnel from awareness to enrollment. For university marketers, this means a different approach is needed when targeting and recruiting.


Strategies for recruiting more first-generation students


By understanding who these students are, higher ed marketers can adapt their university’s marketing and recruitment strategy to the needs and background of first-gen students – which will make a big difference in their likelihood to enrol.

Where to target to reach first-gen students

In terms of where these students are physically applying to, the top spots may surprise you. The states in which there are a high proportion of first-gen students are mainly down South, but top of a recent Forbes list is California and Rhode Island. Other states with high percentages include Arizona, Nevada, Texas, Louisiana and Kentucky.

But for HEIs outside of these areas, this isn’t a green light to hit go on a campaign targeting these states. First-gen students are far likelier to opt for more local higher education options for a variety of different reasons. They are more price-sensitive than their continuing-generation counterparts, and with often less financial support from their families, first-gen students are likely to go for more local colleges to save on accommodation and travel costs.

This is evident by how 70% of students attending a private, non-profit 2-year institution are first-generation, which is a big difference when compared with private, non-profit 4-years, where the number is 41%. A far larger proportion of this student group are opting for the community college route instead of the traditional college experience, the latter of which often comes with leaving town.

For university marketers, this means that the most effective first-gen recruitment drives will often start in your own backyard and you don’t need to go too far afield when targeting. For instance, 4-year institutions looking for first-generation students to recruit should start at their local and regional community colleges.

Communication channels

Given the lack of family experience in college admissions, first-gen students naturally rely heavily on communication coming from universities. A recent Niche study that surveyed nearly 11,000 first-generation students found that 94% expect to receive emails and 82% want text messages from prospective schools. When targeting the first-gen funnel, don’t be afraid to utilize more direct communication channels. They want all the help they can get.

College and transfer counselors also play a large role in guiding first-generation students through the college application process. This means you shouldn’t neglect this channel in your outreach, as they act as a trusted third-party source for these students. Invest the time to set up a network of these counselors who can act as channels to distribute any need-to-know information, from financial aid to on-campus support services.


From a messaging standpoint, be delicate around the cost of your institution. The same Niche survey found that approximately 76% of first-generation students eliminated colleges from consideration based on sticker prices, and less than half said they would consider applying to a college with a total published cost of over $30,000 per year. Leading with net tuition after financial aid is imperative to not alienating students from these lower socio-economic backgrounds with intimidating fees.

As we have pointed out, these students are likely to be local and living at home to save on costs. By highlighting the easy commute and transport links to and from your college campus, as well as the support and community aspects of college life – you can cater to this audience in your campaign messaging.

Being a first-gen student can be isolating on campus. Juggling other commitments like work or child care are concerns not even on the continuing generation student’s radar. Building communities of other first-gen students on your campus helps students deal with the added pressures of being the first in their family to pursue a college degree. When it comes to showcasing these communities, using UGC and testimonials from your existing first-gen student body shows, rather than tells, that your institution is welcoming to these students.

Student funnel behaviors

Traveling for campus visits is a privilege that lots of continuing-generation students can take for granted. According to a recent study, first-generation students were less likely to visit campuses before applying because of the associated costs. This doesn’t necessarily mean they won’t meet you face-to-face though, as first gen students were more likely to attend college fairs and meet with college recruiters.

The freedom to apply to multiple colleges is another privilege that this audience group usually cannot afford. First-generation students will apply to fewer colleges than their counterparts due to the cost of applying. Waiving these fees for students from lower socio-economic backgrounds will encourage students to be more open to applying.

What follows is a table of results that someone left in the article.
/*
## Crystal structures (calculated, ±0.05 eV per atom)

### Na5H7Se4O18
Space group P1 (No. 1), 34 atoms in the conventional cell
Cell: a = 5.893 Å, b = 7.236 Å, c = 9.846 Å, α = 102.63 °, β = 98.71 °, γ = 100.39 °
Na ×1 at 0.0254 0.9828 0.9997; neighbours 7 O at 2.26–2.87 Å
Na ×1 at 0.1317 0.1697 0.3923; neighbours 6 O at 2.33–2.50 Å
Na ×1 at 0.8700 0.8326 0.5976; neighbours 6 O at 2.36–2.51 Å
Na ×1 at 0.6492 0.7472 0.1959; neighbours 7 O at 2.29–2.77 Å
Na ×1 at 0.3321 0.2668 0.8085; neighbours 7 O at 2.31–2.79 Å
H ×1 at 0.5032 0.0280 0.5077; neighbours 1 O at 1.04 Å
H ×1 at 0.2834 0.5583 0.6187; neighbours 1 O at 1.01 Å
H ×1 at 0.7237 0.4478 0.3762; neighbours 1 O at 1.00 Å
H ×1 at 0.9299 0.3065 0.9320; neighbours 1 O at 0.97 Å
H ×1 at 0.0334 0.6580 0.0892; neighbours 1 O at 0.97 Å
H ×1 at 0.1399 0.3818 0.0602; neighbours 1 O at 0.97 Å
H ×1 at 0.8448 0.5956 0.9493; neighbours 1 O at 0.97 Å
Se ×1 at 0.2558 0.6876 0.3724; neighbours 4 O at 1.63–1.66 Å
Se ×1 at 0.7539 0.3173 0.6292; neighbours 4 O at 1.61–1.71 Å
Se ×1 at 0.4182 0.8027 0.8216; neighbours 4 O at 1.61–1.73 Å
Se ×1 at 0.5934 0.2066 0.1725; neighbours 4 O at 1.61–1.72 Å
O ×1 at 0.5210 0.8299 0.4390; neighbours 1 Se at 1.66 Å, 2 Na at 2.38–2.60 Å
O ×1 at 0.4843 0.1666 0.5529; neighbours 1 H at 1.04 Å, 1 Se at 1.71 Å, 2 Na at 2.42–2.79 Å
O ×1 at 0.0601 0.8192 0.3955; neighbours 1 Se at 1.63 Å, 3 Na at 2.42–2.77 Å
O ×1 at 0.9478 0.1866 0.6036; neighbours 1 Se at 1.62 Å, 3 Na at 2.48–2.68 Å
O ×1 at 0.2225 0.5122 0.4523; neighbours 1 Se at 1.63 Å, 1 Na at 2.36 Å
O ×1 at 0.7716 0.4910 0.5499; neighbours 1 Se at 1.61 Å, 1 Na at 2.36 Å
O ×1 at 0.2514 0.6007 0.2044; neighbours 1 Se at 1.63 Å, 1 Na at 2.41 Å
O ×1 at 0.7346 0.3886 0.7933; neighbours 1 Se at 1.61 Å, 1 Na at 2.42 Å
O ×1 at 0.3120 0.5654 0.7238; neighbours 1 H at 1.01 Å, 1 Se at 1.73 Å, 1 Na at 2.50 Å
O ×1 at 0.6984 0.4427 0.2729; neighbours 1 H at 1.00 Å, 1 Se at 1.72 Å, 1 Na at 2.53 Å
O ×1 at 0.2308 0.9214 0.7635; neighbours 1 Se at 1.63 Å, 3 Na at 2.37–2.77 Å
O ×1 at 0.7893 0.0883 0.2193; neighbours 1 Se at 1.63 Å, 3 Na at 2.33–2.79 Å
O ×1 at 0.4060 0.7861 0.9806; neighbours 1 Se at 1.61 Å, 2 Na at 2.47–2.87 Å
O ×1 at 0.5813 0.2324 0.0140; neighbours 1 Se at 1.61 Å, 1 Na at 2.40 Å
O ×1 at 0.6801 0.8744 0.7945; neighbours 1 Se at 1.62 Å, 2 Na at 2.37–2.51 Å
O ×1 at 0.3412 0.1268 0.2091; neighbours 1 Se at 1.62 Å, 2 Na at 2.33–2.45 Å
O ×1 at 0.0839 0.2880 0.9686; neighbours 2 H at 0.97 Å, 2 Na at 2.27–2.31 Å
O ×1 at 0.8955 0.6906 0.0400; neighbours 2 H at 0.97 Å, 2 Na at 2.26–2.29 Å
Volume 394.9 Å³ per formula unit, formation energy -44.38 eV per formula unit

---

### NaH3Se2O6
Space group Pc (No. 7), 24 atoms in the conventional cell
Cell: a = 5.745 Å, b = 4.746 Å, c = 11.720 Å, β = 118.30 °
Na ×2 at 0.0158 0.7257 0.4970; neighbours 6 O at 2.33–2.48 Å
H ×2 at 0.2338 0.1945 0.6792; neighbours 1 O at 1.01 Å
H ×2 at 0.7285 0.2040 0.3328; neighbours 1 O at 1.02 Å
H ×2 at 0.5459 0.7013 0.5146; neighbours 1 O at 1.00 Å
Se ×2 at 0.6644 0.3598 0.6743; neighbours 3 O at 1.67–1.78 Å
Se ×2 at 0.3344 0.1541 0.3348; neighbours 3 O at 1.64–1.76 Å
O ×2 at 0.3132 0.0509 0.9421; neighbours 1 Se at 1.64 Å, 1 Na at 2.35 Å
O ×2 at 0.6790 0.4532 0.0458; neighbours 1 H at 1.00 Å, 1 Se at 1.78 Å, 1 Na at 2.42 Å
O ×2 at 0.3644 0.5423 0.1490; neighbours 1 Se at 1.67 Å, 1 Na at 2.33 Å
O ×2 at 0.6456 0.9589 0.8578; neighbours 1 H at 1.02 Å, 1 Se at 1.76 Å, 1 Na at 2.48 Å
O ×2 at 0.8660 0.5510 0.8032; neighbours 1 Se at 1.67 Å, 1 Na at 2.40 Å
*/
(end of the data)

The number of first-generation students in the US is on the up. By shifting messaging and channel strategies to target these students, your institution can let it be known that you offer a welcoming community to these students.

If your institution is needing guidance on how to make these adjustments in strategies, an experienced partner can help. Get in touch to discuss how Hybrid could help your institution.